If I can use Google to answer your questions, do I still get the job?

“I see you have SQL on your resume. What is a foreign key?”
“What does CSS stand for?”
“What is the difference between an interface and an abstract class?”

“Great, this concludes the technical interview. You’ll be hearing back from us with our decision sometime between tomorrow and never.”

If you’re a software developer, it’s likely that at least once during your career you interviewed for a position in which the technical interview was similar to the one above. You are asked a barrage of questions and are expected to produce the answers on the spot. Maybe you answer a couple questions correctly, then are thrown one or more you get wrong. You didn’t know something, and now you are penalized for it. If you weren’t very nervous before, you are now. You are given little to no feedback on how you were doing, and you leave the interview worrying and analyzing every detail. You wait for the call.

Here’s the problem: This type of technical interview is incredibly detached from reality. It’s as if this interview is lost 30 years in the past when access to such knowledge was more difficult. In this interview setting, you are basically alone and cannot leverage any resources or people to get the answer you need. But then you get the job and you typically have access to a team of other developers to help answer your questions. Also, technology has changed enough that anyone with a brain stem, 30 seconds and a Google search can tell me what CSS stands for, or what a foreign key is. It’s time to move on from this archaic way of conducting technical interviews, and take a different approach. I will walk you through a way of conducting technical interviews that places a greater emphasis on learning, creative thinking and potential, rather than merely relying on whatever knowledge the developer has when he or she walks through the door. Let’s begin the interview.

Pasted in at this point: simulation data
Crystal structures (calculated, ±5 kJ/mol per atom)

NaScZrO4
Space group Pmc2_1 (No. 26), 28 atoms in the conventional cell
Cell: a = 3.181 Å, b = 11.200 Å, c = 9.481 Å
Na ×2 at 0.5000 0.6072 0.2544; neighbours 8 O at 2.48–2.78 Å
Na ×2 at 0.0000 0.8970 0.7439; neighbours 8 O at 2.48–2.75 Å
Zr ×2 at 0.0000 0.1385 0.5687; neighbours 6 O at 2.07–2.12 Å
Zr ×2 at 0.0000 0.6433 0.5791; neighbours 6 O at 2.08–2.13 Å
Sc ×2 at 0.5000 0.3626 0.4292; neighbours 6 O at 2.11–2.13 Å
Sc ×2 at 0.5000 0.8584 0.4227; neighbours 6 O at 2.09–2.14 Å
O ×2 at 0.5000 0.9048 0.2060; neighbours 2 Zr at 2.11 Å, 1 Sc at 2.12 Å, 2 Na at 2.75 Å
O ×2 at 0.0000 0.5944 0.7908; neighbours 1 Zr at 2.08 Å, 2 Sc at 2.12 Å, 2 Na at 2.78 Å
O ×2 at 0.5000 0.2355 0.1192; neighbours 2 Zr at 2.13 Å, 1 Sc at 2.14 Å, 2 Na at 2.48 Å
O ×2 at 0.0000 0.2647 0.8867; neighbours 1 Zr at 2.10 Å, 2 Sc at 2.13 Å, 2 Na at 2.48 Å
O ×2 at 0.5000 0.1741 0.4269; neighbours 1 Sc at 2.11 Å, 2 Zr at 2.12 Å, 2 Na at 2.48 Å
O ×2 at 0.0000 0.3229 0.5716; neighbours 1 Zr at 2.07 Å, 2 Sc at 2.13 Å, 2 Na at 2.48 Å
O ×2 at 0.5000 0.4649 0.0181; neighbours 2 Zr at 2.08 Å, 1 Sc at 2.11 Å, 2 Na at 2.63–2.75 Å
O ×2 at 0.0000 0.0320 0.9826; neighbours 1 Zr at 2.08 Å, 2 Sc at 2.09 Å, 2 Na at 2.60–2.72 Å
Volume 84.4 Å³ per formula unit, formation energy -2332 kJ/mol

---

YbPtP
Space group P-6m2 (No. 187), 3 atoms in the conventional cell
Cell: a = 4.065 Å, c = 3.868 Å
Yb ×1 at 0.3333 0.6667 0.0000; neighbours 6 P at 3.04 Å, 6 Pt at 3.04 Å, 8 Yb at 3.87–4.07 Å
P ×1 at 0.0000 0.0000 0.5000; neighbours 3 Pt at 2.35 Å, 6 Yb at 3.04 Å
Pt ×1 at 0.6667 0.3333 0.5000; neighbours 3 P at 2.35 Å, 6 Yb at 3.04 Å
Volume 55.4 Å³ per formula unit, formation energy -336 kJ/mol

---

La4C2I5
Space group C2/m (No. 12), 22 atoms in the conventional cell
Cell: a = 20.059 Å, b = 4.070 Å, c = 8.850 Å, β = 104.06 °
La ×4 at 0.4993 0.0000 0.3060; neighbours 4 C at 2.75 Å, 4 I at 3.28–3.39 Å
La ×4 at 0.3447 0.5000 0.4127; neighbours 1 C at 2.32 Å, 5 I at 3.19–3.47 Å
C ×4 at 0.4641 0.5000 0.4807; neighbours 1 C at 1.40 Å, 5 La at 2.32–2.75 Å
I ×4 at 0.3353 0.0000 0.1312; neighbours 3 La at 3.19–3.28 Å
I ×2 at 0.0000 0.0000 0.0000; neighbours 4 La at 3.39 Å
I ×4 at 0.1666 0.5000 0.3088; neighbours 4 La at 3.25–3.47 Å
Volume 350.4 Å³ per formula unit, formation energy -1425 kJ/mol

---

C2H12F6N2Si
Space group C2/c (No. 15), 92 atoms in the conventional cell
Cell: a = 9.494 Å, b = 9.541 Å, c = 9.335 Å, β = 99.57 °
Si ×4 at 0.5000 0.2951 0.2500; neighbours 6 F at 1.68–1.69 Å
H ×8 at 0.2900 0.8928 0.6456; neighbours 1 N at 1.02 Å
H ×8 at 0.1705 0.0173 0.6520; neighbours 1 N at 1.02 Å
H ×8 at 0.1460 0.9016 0.5192; neighbours 1 N at 1.03 Å
H ×8 at 0.3559 0.9896 0.4287; neighbours 1 C at 1.08 Å
H ×8 at 0.2245 0.1222 0.4320; neighbours 1 C at 1.08 Å
H ×8 at 0.3768 0.1152 0.5709; neighbours 1 C at 1.08 Å
C ×8 at 0.3005 0.0536 0.4975; neighbours 3 H at 1.08 Å, 1 N at 1.48 Å
N ×8 at 0.2220 0.9606 0.5838; neighbours 3 H at 1.02 Å, 1 C at 1.48 Å
F ×4 at 0.5000 0.4727 0.2500; neighbours 1 Si at 1.69 Å
F ×4 at 0.5000 0.1192 0.2500; neighbours 1 Si at 1.68 Å
F ×8 at 0.5065 0.2970 0.4317; neighbours 1 Si at 1.69 Å
F ×8 at 0.6803 0.2969 0.2743; neighbours 1 Si at 1.69 Å
Volume 208.4 Å³ per formula unit, formation energy -2865 kJ/mol

I want you to be comfortable. Interviews are notorious for being nerve-wracking and stressful. A few days before the interview even starts you will be notified that you will be paired with me for two hours. At this time you will be told to arrive prepared with a laptop to work on, a development environment set up of your choosing (Visual Studio, IntelliJ, Eclipse, whatever) and with a testing framework such as Google Test ready to go so we can write tests. The ball is in your court at this point. Do you love Visual Studio and have years of experience using it? Let’s use that. Is your favorite language C#? Let’s use that too. I want you to put your best foot forward and avoid getting hung up on small things such as trying to learn how to navigate around some development environment you’ve never seen or try to write code in a language you used once 5 years ago.

When you arrive for the interview, I treat you like a guest in my home. I’ll greet you at the door, introduce myself, offer you a beverage and ask if you’re ready to begin. When we find a place to work, I sit down next to you facing the same screen. This is important because even though it’s technically your interview, we’re working on the problem together. You’re the interview candidate, but that doesn’t mean I’m a brick wall and you get marked down for not knowing something. In this moment, I am your coworker and your peer. As I conduct the interview, I let you know that it’s perfectly fine to bounce ideas off of me. Have an idea but don’t know how to implement it? Awesome. Maybe I know the answer, or we can figure it out together. Can’t remember the syntax for writing to a file in Java? Google it. This is real life, not a school exam. I’m more interested in how you get the answer, not necessarily that you know it already.

I want you to succeed. I start the interview by describing a very simple problem, regardless of whatever you or I believe your skill level to be. More often than not, this happens to be Fizz-Buzz. This elementary program will tell me a great deal about your level of ability. I don’t necessarily care where your skill level is, it’s just a good gauge for the rest of the interview. Fizz-Buzz works as follows:

Write a program that prints the numbers from 1 to 100.
If the number is a multiple of 3, print Fizz.
If the number is a multiple of 5, print Buzz.
If the number is a multiple of both 3 and 5, print FizzBuzz.

I prefer this one because it only takes about 20 seconds to explain, its requirements are very easy to understand, and we can just get right into coding something. I have done the best I can so far to set you up for success. I will ask you to test drive this program, then let you take it away.

I want you to learn. If you are experienced in test driven development (TDD) you may burn through Fizz-Buzz rather quickly without much trouble, which is fine. More power to you. However, this tends to be the time where it falls apart somewhat and you will require a teaching moment. Sometimes people have little or no experience with TDD. I don’t really care about that. I’ll teach it to you!

Wait, what? I know, at first glance teaching something required of the job to an interview candidate during the interview seems odd. If he or she is applying for this position, we should expect them to have already mastered everything they need to know, right? If we look less at the skills someone claims to have, and more into how smart, motivated and creative someone is, learning a new language or a new way of writing software usually isn’t a problem.

Before we started writing Fizz-Buzz, I told you to test drive this program. I expect a test to be written first. The test should fail telling me that this particular piece of functionality is missing. Then we write the smallest amount of production code to get that test to pass. Finally, we refactor if necessary and repeat the process until Fizz-Buzz is complete. Let’s say you start writing production code first because your experience with TDD is nonexistent. I will stop you and explain how TDD works, and walk you through the process. I will do this not just with TDD, but with other aspects of this process that you appear to be having difficulty with. It’s fine to struggle, but it’s how we learn from the struggle that tells me the most about whether or not you’ll be a valuable member of the team.

I want you to adapt. We’ve just finished Fizz-Buzz and I’ve taught you a bunch of cool stuff. You were able to put those things into practice for the rest of the program. At this point, the two-hour interview is probably halfway over. I’ll ask if you have any questions or if anything is confusing, we can chat about the little program you just wrote and I will provide constructive feedback. I will let you know what you did well, and where I believe you need improvement.

At this point, we start another program. I’ll use the result of Fizz-Buzz to determine the difficulty of the second one. I’ll also let you know that we will most likely not finish the second program before the time runs out, and that’s fine. I want to make sure that the problem I give you has a clearly defined set of requirements that are easy to understand, regardless of how difficult the problem is because we have a limited amount of time. Fizz-Buzz has no real world application that I’m aware of, so I like to make the second program a little more relatable, which could include problems such as:

Score a bowling game.
Determine the cost of a babysitter for a night with varying costs depending on time worked.
Determine the change provided from a vending machine.

When we begin the second program, what I’m looking for is if you can put into action all the things I taught you during Fizz-Buzz. It is your time to show me that you’ve listened to all the feedback I’ve given you and put it into practice. I don’t expect it to be perfect or anything, especially if the first time you’ve seen something was less than an hour ago. If you are able to go from having no experience with TDD to showing that you can learn and pick it up with some confidence within a two hour interview, that’s a huge win in my book. Imagine what myself or anyone else on the team could teach you in a day or even a week!

/*
Crystal structures (calculated, ±0.7 kcal/mol per atom)

Bi3SbO7
Space group P-1 (No. 2), 22 atoms in the conventional cell
Cell: a = 6.594 Å, b = 6.971 Å, c = 7.575 Å, α = 73.41 °, β = 89.23 °, γ = 75.87 °
Bi ×2 at 0.4890 0.0106 0.2549; neighbours 7 O at 2.17–2.80 Å
Bi ×2 at 0.7380 0.5035 0.1221; neighbours 5 O at 2.13–2.64 Å
Bi ×2 at 0.2625 0.5395 0.3697; neighbours 6 O at 2.12–2.56 Å
Sb ×1 at 0.0000 0.0000 0.5000; neighbours 6 O at 1.97–2.01 Å
Sb ×1 at 0.0000 0.0000 0.0000; neighbours 6 O at 1.95–2.02 Å
O ×2 at 0.5271 0.6215 0.8143; neighbours 4 Bi at 2.13–2.55 Å
O ×2 at 0.7240 0.9538 0.0572; neighbours 1 Sb at 1.95 Å, 2 Bi at 2.19–2.68 Å
O ×2 at 0.7261 0.9414 0.4747; neighbours 1 Sb at 1.97 Å, 2 Bi at 2.17–2.53 Å
O ×2 at 0.4741 0.3365 0.6344; neighbours 4 Bi at 2.12–2.64 Å
O ×2 at 0.1105 0.7000 0.0354; neighbours 1 Sb at 1.98 Å, 2 Bi at 2.16–2.56 Å
O ×2 at 0.8902 0.2991 0.3804; neighbours 1 Sb at 1.97 Å, 2 Bi at 2.15–2.54 Å
O ×2 at 0.0943 0.9276 0.2688; neighbours 2 Sb at 2.01 Å, 2 Bi at 2.55–2.80 Å
Volume 161.5 Å³ per formula unit, formation energy -349 kcal/mol

---

Bi13Si2Sb2O28
Space group P-1 (No. 2), 45 atoms in the conventional cell
Cell: a = 6.033 Å, b = 9.412 Å, c = 13.034 Å, α = 78.37 °, β = 77.58 °, γ = 82.06 °
Si ×2 at 0.2529 0.3155 0.0073; neighbours 4 O at 1.63–1.66 Å
Bi ×2 at 0.9325 0.6300 0.5909; neighbours 6 O at 2.13–2.82 Å
Bi ×2 at 0.7393 0.3369 0.1808; neighbours 7 O at 2.13–2.86 Å
Bi ×2 at 0.3927 0.3674 0.6521; neighbours 5 O at 2.11–2.78 Å
Bi ×2 at 0.3039 0.9129 0.4715; neighbours 6 O at 2.09–2.85 Å
Bi ×2 at 0.2353 0.5698 0.1546; neighbours 6 O at 2.13–2.89 Å
Bi ×1 at 0.0000 0.0000 0.0000; neighbours 4 O at 2.37–2.51 Å
Bi ×2 at 0.4455 0.9830 0.1652; neighbours 6 O at 2.08–2.89 Å
Sb ×2 at 0.9342 0.9789 0.2936; neighbours 6 O at 1.97–2.03 Å
O ×2 at 0.3437 0.4762 0.3005; neighbours 4 Bi at 2.13–2.86 Å
O ×2 at 0.1294 0.4299 0.5639; neighbours 3 Bi at 2.11–2.32 Å
O ×2 at 0.9761 0.3502 0.0303; neighbours 1 Si at 1.63 Å, 2 Bi at 2.16–2.89 Å
O ×2 at 0.3133 0.1360 0.0201; neighbours 1 Si at 1.66 Å, 3 Bi at 2.35–2.89 Å
O ×2 at 0.0234 0.1098 0.5605; neighbours 1 Sb at 1.97 Å, 3 Bi at 2.15–2.82 Å
O ×2 at 0.1648 0.8449 0.2154; neighbours 1 Sb at 2.00 Å, 2 Bi at 2.19–2.81 Å
O ×2 at 0.3674 0.3723 0.0929; neighbours 1 Si at 1.64 Å, 2 Bi at 2.16–2.68 Å
O ×2 at 0.9451 0.4428 0.2505; neighbours 4 Bi at 2.13–2.78 Å
O ×2 at 0.2418 0.8554 0.6427; neighbours 1 Sb at 1.98 Å, 2 Bi at 2.15–2.64 Å
O ×2 at 0.8394 0.0869 0.1611; neighbours 1 Sb at 1.97 Å, 3 Bi at 2.37–2.68 Å
O ×2 at 0.6349 0.6039 0.1129; neighbours 1 Si at 1.64 Å, 2 Bi at 2.41–2.53 Å
O ×2 at 0.2136 0.0863 0.2760; neighbours 1 Sb at 2.03 Å, 2 Bi at 2.08–2.85 Å
O ×2 at 0.3331 0.1324 0.6909; neighbours 1 Sb at 1.99 Å, 3 Bi at 2.23–2.75 Å
O ×2 at 0.6237 0.3124 0.5164; neighbours 3 Bi at 2.09–2.81 Å
Volume 704.5 Å³ per formula unit, formation energy -1499 kcal/mol

---

Bi13Si2Sb2O28
Space group P-1 (No. 2), 45 atoms in the conventional cell
Cell: a = 5.876 Å, b = 9.529 Å, c = 13.002 Å, α = 82.99 °, β = 79.28 °, γ = 84.77 °
Si ×2 at 0.2458 0.3212 0.9874; neighbours 4 O at 1.63–1.65 Å
Bi ×2 at 0.9183 0.6317 0.5912; neighbours 4 O at 2.13–2.32 Å
Bi ×2 at 0.7547 0.3228 0.1727; neighbours 6 O at 2.10–2.82 Å
Bi ×2 at 0.3779 0.3657 0.6657; neighbours 6 O at 2.07–2.89 Å
Bi ×2 at 0.3066 0.9076 0.4701; neighbours 5 O at 2.07–2.67 Å
Bi ×2 at 0.2512 0.5559 0.1552; neighbours 5 O at 2.14–2.79 Å
Bi ×1 at 0.0000 0.0000 0.0000; neighbours 4 O at 2.34–2.43 Å
*/

I want you to know where you stand. A lot of times when you have an interview, the person conducting the interview merely tells you the company will call you at some future date with the results. I’ve known people who have gone to an interview, thought it went amazingly well, but were called only to be told they didn’t get the job, if they were even called at all.

There are more factors at play than just the result of your technical interview. However, I will at all times during this interview give you honest and direct feedback so that you know where you stand with the technical aspect. This part may get uncomfortable for some people because it involves some varying degree of confrontation. I will take about 10 minutes at the end of the interview to give you any remaining feedback. It is definitely easier for me to just say that the interview is over and send you on your way, but I wouldn’t be doing you any favors.

Ultimately, I will tell you upfront if I will recommend you for hire or not. I let you know that all the feedback I gave you I will pass on to the recruiter. I will not tell you one thing and the recruiter another. If I don’t believe you’re ready, then that’s the way it is, but I hope you at least learned something from the interview. You can use the feedback I gave you to brush up on your skills, and I will always encourage you to try again later. Finding the motivation in your free time to learn new skills is something to be admired as well. I will also happily answer any questions you have, thank you coming in and let you be on your way.

I am looking for the person that can take constructive criticism well, is motivated and willing to try new things, and can show an ability to learn quickly. If we had a good time during the interview, I will very likely enjoy working with you for 8 hours every day. If I found that you are a very teachable person, that will go a long way with me wanting to work with you. I certainly don’t want myself or any of my teammates to be frustrated on a daily basis trying to reteach the same thing over and over to someone who never seems to get it.

Just because you can produce the answers to a dozen random questions I ask about a particular technology, doesn’t tell me anything about how you work or learn. We need to take this type of technical interview and leave it in the past where it belongs, to be forgotten. Let’s move on and start seeing people for the qualities that make them great, not as a storage device that can remember a few Google-able facts.